Infusion vitamin C and oxygen therapy

Reduce fatigue, boost immunity, improve skin condition - try modern healing and regeneration methods.

Vitamin C or ascorbic acid is a powerful antioxidant that protects cells from the action of free  radicals. It plays the key role in proper functioning of our immune system, but also in the formation of ligaments, collagen renewal, and theremoval of harmful substances from the body.

Increased consumption of this vitamin occurs with increased physical stress, stress, acute and chronic diseases or cancer.

Try an infusion therapy to instantly kick-start your immunity, reduce fatigue and increase your resistance to viral infections and stress.

Recommended treatment with vitamin C in infusions:

  • Repeated infections of the upper and lower respiratory tract ( in viruses, colds),
  • Viral or bacterial infections such as Lyme disease, recurrent herpes (herpes zoster), infectious mononucleosis,
  • Postoperatively - accelerates wound healing,
  • Post COVID-19,
  • Histamine intolerance,
  • Oncological diseases,
  • Rheumatic and degenerative diseases of the joints or spine,
  • Athletes with high physical stress,
  • Depression, burnout syndrome, fatigue syndrome,
  • Improves skin condition - promotes collagen production inthe skin,

Administration of high-dose infusion vitamin C is notrecommended for patients with a history of:

  • Hypersensitivity to ascorbic acid,
  • Kidney disease (chronic kidney disease, kidney stones),
  • Thalassemia, hemochromatosis, sideroblastic anemia,
  • Pregnant and lactating mothers,
  • Patients on concomitant antiplatelet therapy.

Oxygen therapy is a therapeutic and regenerative method based on inhalation of an increased concentration of oxygen.

It has a beneficial effect on physical and mental fitness, strengthens the immune system. It acts on the whole organism, not only on the affected organs. It also works as a prevention of diseases.

When there is a lack of oxygen in the body, the organism suffers from an energy deficit. This condition can be quickly and effectively reversed by an intensive supply of oxygen, which will give the capillaries and consequently the tissues of the whole organism the necessary vitality. The importance of inhaling concentrated oxygen lies in slowing down the process of physical and mental aging. The positive effects of oxygen therapy can also befelt, for example, by athletes, students or pregnant women.

In order to achieve the desired effects, it is recommended to undergo oxygen therapy - inhalation of humidified oxygen - several times. The minimum recommended effective frequency is 5 - 10 sessions. One session lasts 30 minutes.

The client inhales concentrated oxygen using an inhalation mask or nasal cannula.

Effects of oxygen therapy:

  • Strengthens immunity and cleanses the body of toxins,
  • Relieves fatigue, improves metabolism,
  • It is especially suitable for people with respiratoryproblems - with asthma and bronchitis,
  • It improves body functions, which is important especially for elderly people, pregnant women or young people in development,
  • It improves physical and mental performance as well asconcentration,
  • Improves the condition after overcoming an illness or duringits acute stage,
  • Increases muscle and brain performance, improves blood circulation to tissues and organs,
  • It is also effective for migraines and headaches,
  • Slows down the aging process - it also acts on the skin inthe process of smoothing wrinkles,
  • Extends life in a fundamental way (scientific studies).
Infusion vitamin C and oxygen therapy

Keep only the lines further on with "c1ccccc1".

=====
**Computed enthalpies of isomers (gas phase, 298.15 K)**

C7H3NO (±1.7 kJ/mol)

isomer: relative enthalpy (kJ/mol)
C#Cc1cc(C#C)on1: 227
C#Cc1coc(C#C)n1: 131
C#Cc1ccc(C#N)o1: 4
C#Cc1cocc1C#N: 0

C11H18 (±0.9 kJ/mol)

C=C[C@]12CCCC[C@@H]1CCC2: 9
C=C[C@]12CCCC[C@H]1CCC2: 0

C8H11NO2 (±0.9 kJ/mol)

C=CCC(=O)/N=C\CC(C)=O: 1
C=CCC(=O)/N=C/CC(C)=O: 0

C14H19N (±1 kJ/mol)

Cc1ccc([C@H]2CCC=C[C@H]2CN)cc1: 7
Cc1ccc([C@H]2CCC=C[C@@H]2CN)cc1: 0

C7H13NO (±0.8 kJ/mol)

C=C[C@H]1CCC[C@H](N)O1: 10
C=C[C@H]1CCC[C@@H](N)O1: 0

C10H16F2N2O2Si (±1.1 kJ/mol)

C[Si@](C/C=N/O)(CC(F)F)c1cc[nH]c1CO: 2
C[Si@](C/C=N\O)(CC(F)F)c1cc[nH]c1CO: 0

C11H8N2O2 (±3 kJ/mol)

O=C(Oc1ccccc1)c1ccnnc1: 119
COc1cc(O)cc2c(C#N)nccc12: 61
O=C(Oc1ccccc1)c1cnccn1: 50
O=C(Oc1ccccc1)c1cncnc1: 25
O=C(Oc1ccccn1)c1ccccn1: 22
O=C(Oc1ccncn1)c1ccccc1: 0

C8H10O2 (±1.9 kJ/mol)

C#C[C@H](/C=C/CO)OC=C: 276
O=C[C@H]1C[C@@H]1/C=C/[C@H]1CO1: 192
C#CCCO/C=C/C(C)=O: 169
C#CCC(=O)C[C@H](O)C=C: 161
O[C@@H]1C=C[C@@H]([C@H]2CO2)C=C1: 137
O=CC(C=O)/C=C\C1CC1: 130
C#C[C@H]1CO[C@@H](C(C)=O)C1: 127
C#CCOC(=O)/C=C/CC: 125
C#CCC(=O)OCC(=C)C: 123
C=CCC=C=CC(=O)OC: 123
C=CCC(=O)/C=C/C(C)=O: 42
C=C/C=C(\C(=C)C)C(=O)O: 0
=====

O=C(Oc1ccccc1)c1ccnnc1: 119
O=C(Oc1ccccc1)c1cnccn1: 50
O=C(Oc1ccccc1)c1cncnc1: 25
O=C(Oc1ccncn1)c1ccccc1: 0